Sunday, January 24, 2021

37 approaches to increase sales!


What is something that is easy for me 

but is stressful for others?! 

What is something that is stressful for me (that I'm not good at)? 

At what times did things go well for me?!



37 approaches to increase sales 




・send DMs

 Really?! Yes! It's important! 

   A package that is impactful! 


・Send FAX DM


・Flyer posting 


・Passing out catalogs/booklets    as α→to β

 "mail order catalog" is good reference 



      Create a script first before starting 

      Start with the benefits of the recipients and

      proceed with the story 

    Use telemarketing too 


・Use SNS(It's free)

 Value empathy 

 Purpose should be for business (not mere self-gratification) 

   Link to blog 


・Utilize blog


 2)List up 

 3)Product sales    recommend word press 


・Mail magazine    People do look at the title 

                          What is important is that you aren't forgotten 

                          The title is most important! 

                       Allow people to unsubscribe 

                         Otherwise it will be a minus advertisement 



・LP(application website) AB script 

   Do test marketing 

   Leave only what gets a good reaction 

        Increase connection and closeness 


・Do a product launch 


・Use affiliates 


・Use distributors 


・PR press release →Make it easy to write an article about it 

  Only one 

       Emphasizes its uniqueness 

 ・Use Sales channels 

 Retail stores, online shopping,  TV shopping, stores, online shops, 

    To companies with members  Pay out a reward! 


 Among your customers 

   What can be monetized is only 5%〜10%

 So you can introduce 90% to other companies 

   Either monetize it or increase your trust balance 


・Create intentional referrals 


・Utilize advisors on the verge of retirement

    Use their wisdom and connections 


・Signboard→Stay in people's memories


・Newsletters   Advertisement fee with other companies 

     Give everything to free 




 ・name cards



・Establish a realiable standing position 

   Establish a industry group 〇〇 promotion committee 

   Launch a media platform (example) Nagano blog 



 Town page 

 Teikoku Data bank 

 Commerce and Industry research 

 Portal site 

   Shopping site 

 Recruitment media /advertisement 

・Use short mail   //LINE is powerful now  


・Additional sales 1+1

 Upsell =There is a product another rank up 

 Downsell=In that case, there is this product that is on half price 

 Cross-sell =If you buy this, we also recommend this 


・Host events and seminars 


・Host online seminars 


・Host exhibitions 




・Become an agent of another person/another company 

   Use another company's product as your back end 


・Famous person/Organization 




STP analysis 

ABC theory →What are the benefits?



Person before buying 



With your service 



What kind of emotion or experience will they have?!→ Verbalize it 


Narrow down your target!!!


Something that 80% of people are concerned about 

that they can't sleep 



Purchasing psychology 


1)Material economy   Selling flour    Dozens of yen  

2)Product economy   Selling cake    Few hundred yen  

3)Service economy    At a cafe        a  thousand yen  

4)Emotion economy   At a hotel fafe    Few thousand yen  


1)Emotional value 

  There were two men 

     with similar academic abilities ・・・and the same conditions 

   However, as they became adults, there was a big difference ・・・





3)Encourage action(Please do 〇〇 immediately!)


*Make people want to read the next line! 


The writing skills of people who sell 10 times more 

Claude Hopkins 

21 Rules of Ad marketing 


People do not read 

People do not believe 

People do not act 



A Attention Action 

  Get people's attention 

I   Interest 



<<<
Calculated forces (nN, ±0.014) and positions (pm), distorted molecules. Atoms in the order of the SMILES, hydrogens last

OC/C=C/CCO

Energy above the relaxed shape: 95 zJ

{"atoms": ["O", "C", "C", "C", "C", "C", "O", "H", "H", "H", "H", "H", "H", "H", "H", "H", "H"],
 "forces": [[-0.027, -0.009, -0.027], [0.123, 0.004, -0.007], [-0.09, 0.281, -0.356], [1.594, -0.993, 1.733], [-13.542, 2.314, -7.938], [1.722, 0.417, 1.35], [-0.079, -0.329, -0.207], [0.012, 0.02, 0.011], [-0.015, 0.008, 0.001], [-0.019, -0.012, -0.019], [0.023, 0.028, 0.002], [-0.152, -0.367, 0.379], [2.131, -0.566, -0.254], [8.224, -1.259, 5.202], [-0.065, -0.186, -0.134], [0.168, 0.596, 0.281], [-0.013, 0.056, -0.017]],
 "positions": [[183.0, 160.6, -205.4], [89.6, 200.1, -105.6], [71.5, 95.9, 0.0], [-46.9, 43.6, 32.7], [-57.1, -63.2, 144.0], [-106.7, -194.6, 73.4], [-2.6, -247.2, -6.8], [150.4, 79.9, -245.7], [-7.1, 225.5, -150.0], [131.4, 291.0, -62.4], [161.2, 63.7, 51.9], [-135.2, 77.0, -21.4], [-147.8, -31.1, 205.1], [23.0, -75.4, 195.4], [-125.8, -269.0, 150.5], [-198.5, -182.5, 14.8], [28.7, -176.2, -63.4]]}

O=C(O)C[C@H](CO)OP(=O)(O)O

Energy above the relaxed shape: 54 zJ

{"atoms": ["O", "C", "O", "C", "C", "C", "O", "O", "P", "O", "O", "O", "H", "H", "H", "H", "H", "H", "H", "H", "H"],
 "forces": [[-0.013, -0.554, 0.193], [-0.507, 0.373, -1.772], [-1.11, 0.093, 3.097], [1.752, 0.999, 3.41], [0.891, -0.568, -2.499], [-3.393, -2.025, -0.115], [-0.392, -2.678, -0.696], [0.163, 0.744, 0.923], [2.457, 0.69, 0.843], [0.65, -0.645, -2.089], [-0.31, -0.729, 0.038], [-2.594, 0.341, 0.482], [1.461, 0.55, -1.949], [-1.568, -1.117, -2.705], [-0.01, -0.362, 0.187], [0.158, 0.304, 1.083], [0.777, 0.068, 0.394], [1.284, 1.59, 0.153], [0.617, 2.926, 1.047], [-0.15, 0.111, 0.055], [-0.165, -0.112, -0.081]],
 "positions": [[-211.9, 19.9, 152.1], [-130.0, 108.5, 139.8], [-107.2, 197.3, 233.9], [-50.0, 133.7, 14.1], [79.7, 54.2, 22.7], [167.9, 78.0, -104.3], [91.8, 71.9, -223.6], [55.4, -85.3, 47.7], [-16.3, -189.4, -46.7], [43.5, -196.1, -178.1], [1.6, -318.6, 40.0], [-163.4, -152.3, -47.4], [-165.0, 173.3, 312.3], [-107.0, 106.8, -67.8], [-25.8, 240.2, 5.8], [140.5, 85.4, 105.3], [246.1, 3.5, -107.4], [201.5, 177.9, -97.5], [74.2, -26.2, -244.8], [69.9, -375.8, 3.6], [-192.9, -98.6, 29.9]]}

C=C[C@H](CCO)O/C=C\CC(=O)O

Energy above the relaxed shape: 176 zJ

{"atoms": ["C", "C", "C", "C", "C", "O", "O", "C", "C", "C", "C", "O", "O", "H", "H", "H", "H", "H", "H", "H", "H", "H", "H", "H", "H", "H", "H"],
 "forces": [[3.34, 3.539, 0.206], [-3.823, -2.014, -1.094], [-1.203, -0.067, 2.199], [0.771, 4.055, -0.668], [0.647, -2.088, -4.304], [0.193, -1.3, 2.684], [2.649, 0.485, 2.162], [-3.813, -2.072, -4.709], [1.638, 1.144, 3.545], [-6.929, 7.424, 2.804], [6.496, -2.908, -5.417], [-1.013, 1.789, 0.399], [-1.548, -0.329, 1.936], [-0.408, -0.907, -0.046], [-0.797, -1.283, 0.012], [1.517, -1.193, -0.07], [-0.89, 1.028, -0.919], [-0.036, 0.062, -0.695], [-0.773, -1.954, -0.265], [-1.089, -0.026, 2.602], [0.277, 0.304, 0.424], [0.538, 1.888, -1.438], [1.017, 0.532, 0.301], [0.378, -0.002, -0.243], [1.693, -1.933, 2.572], [0.51, -3.859, -0.86], [0.66, -0.315, -1.121]],
>>>






「Don't read」

Present the benefits 


preset the problem 


「Don't believe」

Present qualifications 

Story one can resonate with 

Present solution (product benefit) 

Back up the benefit 

Persuasion/Present offer 


「Don't act」

Clear call to action 

example) call here right away! 


Irresistible offer!


Reasons to purchase

Erase all the reasons why the person may not buy 

Plenty of benefit 

Cheap/New etc... 

Reason why to by now 

What the customer actually wants 














1)What our company provides 


3)It's difference from other companies 




This was the summary from the 3 day seminar 〜〜〜






Even if you only implemented one thing, 

it has the potential to significantly change your business entity! 


Link to Takumi Yamazaki’s